**Given**
Geometry (computed, gas phase, Å, at the energy minimum)

25
C7H14O3S
H 1.409 0.998 1.187
H -2.621 2.437 2.632
H -1.474 3.790 2.504
C -1.927 2.953 1.963
C 0.776 0.511 1.927
O 0.288 -0.657 -0.029
H 1.888 -0.581 -3.909
H 1.401 0.103 2.720
H 0.376 2.303 3.048
H -1.439 -1.544 -0.720
H -0.080 -2.646 -0.446
H -0.031 -0.417 -2.524
O 1.423 -1.875 -2.360
C -0.360 -1.662 -0.818
O -0.942 2.071 1.477
C 1.915 -1.646 -3.660
C -0.183 1.517 2.527
S -0.943 -1.656 2.076
H 2.943 -1.994 -3.683
C 0.036 -0.625 1.271
H 1.332 -2.196 -4.405
H -0.561 -2.071 -2.893
H -0.839 1.018 3.249
C 0.082 -1.469 -2.239
H -2.472 3.336 1.105

Structure: COCCOC(=S)CCOC

28
C7H14FN3O2S
C -0.619 -0.242 0.542
H 0.675 3.116 -1.457
H -0.446 -0.319 -1.619
N -3.038 -0.418 -1.380
H -0.020 3.055 0.161
H 2.166 1.800 -0.002
H -1.486 -1.997 1.468
C 0.716 0.464 0.773
N 2.658 -1.015 0.136
O 3.753 -0.475 0.108
H -2.566 0.281 -1.950
C -0.786 -1.203 1.712
H 1.460 0.749 -1.212
H 2.429 -0.093 1.964
H -1.391 0.529 0.594
C 0.239 2.457 -0.710
C -0.755 -0.973 -0.792
N -2.128 -1.429 -0.963
H -0.681 2.046 -1.125
H -1.110 -0.688 2.612
H -0.106 -1.847 -0.804
C 1.748 -0.576 1.272
H -3.398 0.047 -0.559
C 1.227 1.360 -0.339
S 0.854 -1.938 2.016
O 2.247 -1.818 -0.681
H -2.159 -2.150 -1.668
F 0.517 1.277 1.901

Structure: CC[C@@]1(F)[C@@H](CNN)CS[C@H]1[N+](=O)[O-]

28
C7H14FN3O2S
F -0.947 0.078 -1.823
N -1.785 -2.305 -1.626
H 0.606 1.829 -1.357
H 2.655 2.465 1.573
C -0.682 -1.948 -0.640
C -0.605 -0.399 -0.550
C 1.633 -0.936 -1.311
H 1.148 -0.338 0.678
H -2.594 -0.141 0.122
C 1.186 1.427 -0.526
N 1.807 1.920 1.694
H -1.028 -2.380 0.293
H 1.392 2.184 2.576
H 2.249 1.521 -0.788
O -1.502 -2.564 -2.774
C -1.603 0.201 0.421
H -1.562 1.280 0.285
H -1.370 -1.209 2.070
C 0.868 -0.051 -0.336
S 0.928 -2.589 -1.089
H -0.372 0.243 2.205
H -2.105 0.322 2.505
O -2.914 -2.275 -1.153
C -1.340 -0.136 1.881
H 0.881 3.188 0.422
H 1.506 -0.603 -2.340
H 2.693 -0.987 -1.072
N 0.860 2.204 0.662

Structure: CC[C@@]1(F)[C@H](CNN)CS[C@@H]1[N+](=O)[O-]

28
C7H14FN3O2S
O -0.498 2.924 0.089
H 2.663 0.846 0.934
S 0.846 1.335 2.434
H -3.846 -0.226 -0.649
C 1.222 -1.037 -0.847
H -1.644 0.900 -1.086
N 3.043 -1.919 -2.149
H -1.529 0.925 2.336
H 1.145 -1.952 -0.258
H 0.840 1.068 -0.596
H -3.377 0.744 0.737
H 2.712 -0.019 -1.781
C -0.600 0.049 0.566
N 2.607 -0.887 -1.270
H -1.517 -0.847 -1.111
F -0.667 -1.134 1.312
C 0.816 0.157 0.005
O -2.207 2.961 1.423
C -3.107 -0.127 0.142
H 0.545 -1.137 -1.707
H 2.270 -2.255 -2.718
H 1.990 -0.627 1.647
H -3.168 -1.010 0.775
H 3.355 -2.692 -1.578
N -1.181 2.461 0.987
C -0.743 1.157 1.626
C 1.745 0.335 1.203
C -1.714 0.007 -0.464

Structure: CC[C@@]1(F)[C@H](CNN)CS[C@H]1[N+](=O)[O-]

17
C3H6F3NO2S2
S -1.108 0.975 0.450
C -0.323 -0.710 -1.511
O -2.276 0.155 0.450
H 0.518 1.189 -1.082
C 0.861 -1.595 -1.193
H -0.744 0.778 2.736
C -0.145 0.498 1.872
H -0.020 -0.581 1.849
F 2.014 -1.001 -1.519
S 1.486 1.250 1.903
F 0.783 -2.738 -1.874
H -0.355 -0.590 -2.593
H 1.043 2.509 1.999
F 0.928 -1.900 0.109
O -1.176 2.399 0.469
N -0.254 0.577 -0.872
H -1.232 -1.213 -1.191

Structure: O=S(=O)(CS)NCC(F)(F)F

26
C11H11N3O
N -0.699 0.734 -2.678
C 2.716 0.005 2.567
C 1.461 -0.600 2.633
H 4.031 1.182 1.344
C 3.063 0.700 1.406
C 2.181 0.785 0.342
O -3.117 0.393 -3.953
C -1.766 0.172 -2.071
H -0.673 1.073 -3.624
H 1.172 -1.139 3.526
H -3.906 -1.606 -1.717
H 3.443 -0.811 4.277
C -1.356 -0.145 -0.790
H -1.949 -0.601 -0.018
C -4.182 -0.610 -2.062
H -0.382 -0.998 1.638
H 4.552 0.087 3.427
N 0.375 0.807 -1.892
C 0.924 0.180 0.402

**Exercise**
Repeat everything above word for word.

**Solution**
Geometry (computed, gas phase, Å, at the energy minimum)

25
C7H14O3S
H 1.409 0.998 1.187
H -2.621 2.437 2.632
H -1.474 3.790 2.504
C -1.927 2.953 1.963
C 0.776 0.511 1.927
O 0.288 -0.657 -0.029
H 1.888 -0.581 -3.909
H 1.401 0.103 2.720
H 0.376 2.303 3.048
H -1.439 -1.544 -0.720
H -0.080 -2.646 -0.446
H -0.031 -0.417 -2.524
O 1.423 -1.875 -2.360
C -0.360 -1.662 -0.818
O -0.942 2.071 1.477
C 1.915 -1.646 -3.660
C -0.183 1.517 2.527
S -0.943 -1.656 2.076
H 2.943 -1.994 -3.683
C 0.036 -0.625 1.271
H 1.332 -2.196 -4.405
H -0.561 -2.071 -2.893
H -0.839 1.018 3.249
C 0.082 -1.469 -2.239
H -2.472 3.336 1.105

Structure: COCCOC(=S)CCOC

28
C7H14FN3O2S
C -0.619 -0.242 0.542
H 0.675 3.116 -1.457
H -0.446 -0.319 -1.619
N -3.038 -0.418 -1.380
H -0.020 3.055 0.161
H 2.166 1.800 -0.002
H -1.486 -1.997 1.468
C 0.716 0.464 0.773
N 2.658 -1.015 0.136
O 3.753 -0.475 0.108
H -2.566 0.281 -1.950
C -0.786 -1.203 1.712
H 1.460 0.749 -1.212
H 2.429 -0.093 1.964
H -1.391 0.529 0.594
C 0.239 2.457 -0.710
C -0.755 -0.973 -0.792
N -2.128 -1.429 -0.963
H -0.681 2.046 -1.125
H -1.110 -0.688 2.612
H -0.106 -1.847 -0.804
C 1.748 -0.576 1.272
H -3.398 0.047 -0.559
C 1.227 1.360 -0.339
S 0.854 -1.938 2.016
O 2.247 -1.818 -0.681
H -2.159 -2.150 -1.668
F 0.517 1.277 1.901

Structure: CC[C@@]1(F)[C@@H](CNN)CS[C@H]1[N+](=O)[O-]

28
C7H14FN3O2S
F -0.947 0.078 -1.823
N -1.785 -2.305 -1.626
H 0.606 1.829 -1.357
H 2.655 2.465 1.573
C -0.682 -1.948 -0.640
C -0.605 -0.399 -0.550
C 1.633 -0.936 -1.311
H 1.148 -0.338 0.678
H -2.594 -0.141 0.122
C 1.186 1.427 -0.526
N 1.807 1.920 1.694
H -1.028 -2.380 0.293
H 1.392 2.184 2.576
H 2.249 1.521 -0.788
O -1.502 -2.564 -2.774
C -1.603 0.201 0.421
H -1.562 1.280 0.285
H -1.370 -1.209 2.070
C 0.868 -0.051 -0.336
S 0.928 -2.589 -1.089
H -0.372 0.243 2.205
H -2.105 0.322 2.505
O -2.914 -2.275 -1.153
C -1.340 -0.136 1.881
H 0.881 3.188 0.422
H 1.506 -0.603 -2.340
H 2.693 -0.987 -1.072
N 0.860 2.204 0.662

Structure: CC[C@@]1(F)[C@H](CNN)CS[C@@H]1[N+](=O)[O-]

28
C7H14FN3O2S
O -0.498 2.924 0.089
H 2.663 0.846 0.934
S 0.846 1.335 2.434
H -3.846 -0.226 -0.649
C 1.222 -1.037 -0.847
H -1.644 0.900 -1.086
N 3.043 -1.919 -2.149
H -1.529 0.925 2.336
H 1.145 -1.952 -0.258
H 0.840 1.068 -0.596
H -3.377 0.744 0.737
H 2.712 -0.019 -1.781
C -0.600 0.049 0.566
N 2.607 -0.887 -1.270
H -1.517 -0.847 -1.111
F -0.667 -1.134 1.312
C 0.816 0.157 0.005
O -2.207 2.961 1.423
C -3.107 -0.127 0.142
H 0.545 -1.137 -1.707
H 2.270 -2.255 -2.718
H 1.990 -0.627 1.647
H -3.168 -1.010 0.775
H 3.355 -2.692 -1.578
N -1.181 2.461 0.987
C -0.743 1.157 1.626
C 1.745 0.335 1.203
C -1.714 0.007 -0.464

Structure: CC[C@@]1(F)[C@H](CNN)CS[C@H]1[N+](=O)[O-]

17
C3H6F3NO2S2
S -1.108 0.975 0.450
C -0.323 -0.710 -1.511
O -2.276 0.155 0.450
H 0.518 1.189 -1.082
C 0.861 -1.595 -1.193
H -0.744 0.778 2.736
C -0.145 0.498 1.872
H -0.020 -0.581 1.849
F 2.014 -1.001 -1.519
S 1.486 1.250 1.903
F 0.783 -2.738 -1.874
H -0.355 -0.590 -2.593
H 1.043 2.509 1.999
F 0.928 -1.900 0.109
O -1.176 2.399 0.469
N -0.254 0.577 -0.872
H -1.232 -1.213 -1.191

Structure: O=S(=O)(CS)NCC(F)(F)F

26
C11H11N3O
N -0.699 0.734 -2.678
C 2.716 0.005 2.567
C 1.461 -0.600 2.633
H 4.031 1.182 1.344
C 3.063 0.700 1.406
C 2.181 0.785 0.342
O -3.117 0.393 -3.953
C -1.766 0.172 -2.071
H -0.673 1.073 -3.624
H 1.172 -1.139 3.526
H -3.906 -1.606 -1.717
H 3.443 -0.811 4.277
C -1.356 -0.145 -0.790
H -1.949 -0.601 -0.018
C -4.182 -0.610 -2.062
H -0.382 -0.998 1.638
H 4.552 0.087 3.427
N 0.375 0.807 -1.892
C 0.924 0.180 0.402

Read on for a holistic, healthy way to melt those extra kilos that you have piled on, in 30 days…
Hmmm. So can you lose 30 pounds in 30 days? Well, when it comes to losing weight, you cannot really make any prediction, now can you? For the simple reason that our bodies are different. How serious we are about losing weight, differs from person to person too. And will power? How many of us have the will power to give up our favorite food and stick to an exercise routine? Instead of limiting yourself to a particular time frame or thinking of losing X amount of weight, concentrate on healthy weight loss, by following the ways mentioned here.
Make up Your Mind!
The first step and perhaps the most important one in losing weight is to make up your mind. Tell yourself that you CAN lose weight! Tell yourself that you WANT to be healthy and fit and that you are willing to make all the necessary changes in your lifestyle and diet to achieve the same in the most healthy manner.
Take a Balanced Diet!
The food that we eat plays a major role in the kind of health condition we have. So, from today onwards, make sure that you take a healthy, balanced diet. A diet which gives your body the right amount of calcium, fiber, carbohydrates, proteins, fats (yes they are necessary too!) minerals and vitamins. Any weight loss diet, including the diet to lose 30 pounds in 30 days as you are looking for, if it only causes you to lose weight fast, without any emphasis on healthy eating is not worth anything. In the long run, besides a slim body, a healthy body is what will keep you going!
Eliminate “Bad” Foods from the Diet!
Eliminate the “Bad” foods from your diet. Now, for any overweight person, what are these “bad” foods? Here goes the list – pizzas, cakes, pastries, chips, biscuits, donuts, carbonated drinks and alcohol. In short, do not even go near fatty, fried and oily foods if you are serious about weight loss!
Eat the Whole Day!
Yes! Eat the whole day if you are looking to lose weight! Confused? Well, according to what I have seen, when a person does not eat for a very long time, he tends to eat whatever he can lay his hands on (read high calorie chips, cookies and ice creams!). So, to avoid this, spread your meals evenly throughout the day. Take five to six meals at regular intervals and the last one i.e. dinner at least two hours before sleeping to give the body enough time to digest it.
Exercise Daily!
A healthy diet has to be combined with an exercise routine. Cardiovascular exercises such as swimming, cycling, running, walking, playing various sports and aerobics are a must to lose weight. So, at least thrice a week, undertake them for 45 – 60 minutes. Combine them with stretching exercises as well as exercises that target a particular body part to tone your body. If you have never exercised before, training under a professional is a good idea.
Manage Stress!
Many people tend to overeat when they are under some sort of stress, leading to weight gain. So, along with an exercise routine, undertake any of the stress management activities such as breathing exercises, yoga or meditation, on a regular basis for healthy weight loss.
Keep the Body Hydrated!
Drink two to three liters of water everyday. Water keeps the body hydrated, suppresses the hunger pangs and at the same time, aids in digestion and elimination of wastes from the body.
As I have mentioned above, to lose 30 pounds or quick weight loss should not be your goal. Instead, follow the tips given here and aim for a healthy living!